Wednesday, April 05, 2023

Stories about People and Society.

-- simulation data --
<<<
# Relaxed crystal structures (computed, from a machine-learned potential, ±0.03 eV/atom)

CoN7ClO5
Space group Pna2_1 (No. 33), 56 atoms in the conventional cell
Cell: a = 12.751 Å, b = 10.213 Å, c = 7.694 Å
Co ×4 at 0.8040 0.6420 0.2884; neighbours 3 N at 1.58–1.68 Å
N ×4 at 0.7551 0.4895 0.2999; neighbours 1 Cl at 1.59 Å, 1 Co at 1.68 Å
N ×4 at 0.8492 0.0787 0.1823; neighbours 2 O at 1.19 Å
N ×4 at 0.5755 0.9919 0.3295; neighbours 3 O at 1.23 Å
N ×4 at 0.0218 0.8649 0.0240; neighbours 1 N at 1.10 Å
N ×4 at 0.9722 0.1385 0.6664; neighbours 1 N at 1.10 Å
N ×4 at 0.7850 0.7406 0.1333; neighbours 1 Co at 1.58 Å
N ×4 at 0.1237 0.3004 0.9494; neighbours 1 Co at 1.65 Å
Cl ×4 at 0.6864 0.3765 0.2138; neighbours 1 N at 1.59 Å
O ×4 at 0.9064 0.1607 0.1255; neighbours 1 N at 1.19 Å
O ×4 at 0.5798 0.9344 0.1883; neighbours 1 N at 1.24 Å
O ×4 at 0.3965 0.0666 0.9625; neighbours 1 N at 1.24 Å
O ×4 at 0.7873 0.0770 0.2994; neighbours 1 N at 1.20 Å
O ×4 at 0.5436 0.1055 0.3372; neighbours 1 N at 1.23 Å
Volume 250.5 Å³ per formula unit, formation energy 0.723 eV/atom

CoN6Cl2O2
Space group P-1 (No. 2), 22 atoms in the conventional cell
Cell: a = 6.230 Å, b = 6.867 Å, c = 9.320 Å, α = 83.36 °, β = 75.05 °, γ = 64.18 °
Co ×2 at 0.7258 0.0463 0.2499; neighbours 5 N at 1.62–2.04 Å
N ×2 at 0.0751 0.3800 0.2807; neighbours 2 O at 1.19 Å
N ×2 at 0.7762 0.0217 0.0387; neighbours 1 Cl at 1.52 Å, 1 Co at 1.93 Å
N ×2 at 0.7108 0.0086 0.4622; neighbours 1 Cl at 1.52 Å, 1 Co at 1.95 Å
N ×2 at 0.0816 0.8253 0.2207; neighbours 1 Cl at 1.51 Å, 1 Co at 2.04 Å
N ×2 at 0.5697 0.8398 0.2761; neighbours 1 Cl at 1.52 Å, 1 Co at 2.00 Å
N ×2 at 0.5896 0.3084 0.2542; neighbours 1 Co at 1.62 Å
Cl ×2 at 0.4193 0.8086 0.4257; neighbours 2 N at 1.52 Å
Cl ×2 at 0.2587 0.7899 0.0703; neighbours 2 N at 1.51 Å
O ×2 at 0.9208 0.4035 0.3928; neighbours 1 N at 1.19 Å
O ×2 at 0.0763 0.3816 0.1521; neighbours 1 N at 1.20 Å
Volume 173.4 Å³ per formula unit, formation energy 1.471 eV/atom

CoN6Cl2O2
Space group P-1 (No. 2), 22 atoms in the conventional cell
Cell: a = 6.656 Å, b = 7.282 Å, c = 7.676 Å, α = 73.32 °, β = 89.28 °, γ = 84.92 °
Co ×2 at 0.7569 0.9426 0.9652; neighbours 1 N at 1.73 Å, 4 Cl at 2.26–2.42 Å
N ×2 at 0.7379 0.7560 0.6824; neighbours 2 O at 1.21–1.23 Å, 1 N at 1.34 Å
N ×2 at 0.7750 0.7704 0.8484; neighbours 1 N at 1.34 Å, 1 Co at 1.73 Å
N ×2 at 0.6730 0.3697 0.3998; neighbours 3 N at 1.45 Å
N ×2 at 0.8516 0.2565 0.3660; neighbours 3 N at 1.45 Å
N ×2 at 0.7926 0.4444 0.2395; neighbours 3 N at 1.45 Å
N ×2 at 0.6751 0.2827 0.2506; neighbours 3 N at 1.45 Å
Cl ×2 at 0.5131 0.1728 0.8283; neighbours 2 Co at 2.26–2.42 Å
Cl ×2 at 0.9844 0.8807 0.2022; neighbours 2 Co at 2.30–2.38 Å
O ×2 at 0.6956 0.8993 0.5574; neighbours 1 N at 1.21 Å
O ×2 at 0.7551 0.5874 0.6798; neighbours 1 N at 1.23 Å
Volume 177.5 Å³ per formula unit, formation energy 0.746 eV/atom

CoNCl4O3
Space group P-1 (No. 2), 36 atoms in the conventional cell
Cell: a = 8.953 Å, b = 9.265 Å, c = 9.737 Å, α = 89.92 °, β = 88.89 °, γ = 89.85 °
Co ×2 at 0.2519 0.6481 0.8743; neighbours 4 Cl at 2.12 Å
Co ×2 at 0.7480 0.1478 0.6267; neighbours 4 Cl at 2.12 Å
N ×2 at 0.7604 0.7948 0.9234; neighbours 3 O at 1.23 Å
N ×2 at 0.2396 0.2953 0.5766; neighbours 3 O at 1.23 Å
Cl ×2 at 0.8179 0.4479 0.9374; neighbours 1 Co at 2.12 Å
Cl ×2 at 0.2820 0.8721 0.9059; neighbours 1 Co at 2.12 Å
Cl ×2 at 0.5461 0.0540 0.6987; neighbours 1 Co at 2.12 Å
Cl ×2 at 0.9157 0.1129 0.7734; neighbours 1 Co at 2.12 Å
>>>


The historic criminal indictment of former President Donald Trump has been very stirring. Now, he has experienced his arraignment. The grand jury indictment and related court documents have been unsealed. Prosecutors accuse the former President of trying to undermine the integrity of the 2016 election and was part of an unlawful plan to suppress negative information (along with promoting financial corruption). Trump has pled not- guilty denying all charges. His lawyers want the charges to be dropped. Trump wants to continue in 2024 Presidential campaign. He spoke in Florida at nighttime. Trump is being charged with 34 felony counts of falsifying business records. He is investigated in other cases like involving documents, his role in the 1/6 insurrection, and being involved in trying to steal the election in Georgia during the 2020 election. Donald Trump was fingerprinted at the start of the arraignment. Even Mitt Romney believes in the myth that DA Bragg used an overreach on Trump for political reasons. The truth is that Trump has done corruption for years because of political reasons overtly.

The late Raheem Ahmad released the picture of the ancestor Mary L. Williams publicly. He passed away at Hampton, Virginia on May 31, 2021. His parents were Emma Bradshaw-Lankford and Sylvester Warren. Raheem Ahmad (formerly James Earnest Bradshaw) was born on October 3, 1945, and he was my 4th cousin. Raheem Ahmad married Bettie Jean Best first, Linda Sheryl Moore second, and his last wife was Nadirah Ahmad. Raheem's mother was Emma Frances Bradshaw Lankford (b. 1926). Emma's parents were Jimmie Bradshaw (1892-1971) and Corrine Kelle (1891-1967). Corrine's mother or Raheem Ahmad's great grandmother was Mary L. Williams (who was the daughter of John Burwell Williams). Raheem ws drafted and served in the United States Army from 1965 to 1967. He lived in New York City, Philadelphia, Washington, D.C., and in Hampton, Virginia. Raheem was a bus driver for what we in VA call the HRT (or Hampton Roads Transit) for 20 years. He was the Vice Present of the Amalgamated Transit Union Local No. 1177 until he retired in 2012. He helped to mentor and counsel the youth for years. His brothers were Melvin Bradshaw (1949-2011) and Charlie Bass Lankford Jr. (1964-1970). His aunts were Mamie L. Scott, Ida Mae Ricks, and his uncle was James E. Bradshaw. My late 4th cousin Melvin McDonald Bradshaw married Joyce Brown on December 27, 1973. The couple had 3 daughters, who are Sherrise Bradshaw (b. 1969), Nadirah Shamah Bradshaw (b. 1981), and Nikita Shawan Bradshaw. My 5th cousin married Torey Leveare Lashane Lee on June 6, 2009, at Franklin Virginia. The couple has the child of TJ Lee or my 6th cousin. His children are Dana Michelle Bradshaw Humphries of Washington, D.C. (b. 1967 whose mother is Bettie Jean Best. Bettie was born in 1944), Sean Timothy Ahmad (b. 1968. Sean's wife is Trina) of Philadelphia, Pennsylvania, and Donna Yvette Williams Boykins of Franklin, Virginia (b. 1968. Her husband is Tony Bokyins). Raheem Ahmad's grandchildren are Caprice, Clifton, Kyle, Tajai, Dazja, Ronald, and Jarvis. His great grandchildren are Syncere, Jayden, and Aalyiah.

Tons of people are commenting on Angel Reese instead of the team victory of LSU. Some racists and sexists have gone out of their way to lie and mention that Reese did the worst thing in sports. The reality is that I can list tons of athletes who did competitive words much more militant than Angel Reese. Angel Reese didn't threaten anyone, didn't hit anyone, and many hypocrites refuse to critique Caitlin Clark for her John Cena "You can't see me" hand signal. Tony Yayo did the "can't see me" hand signal before John Cena too. Black self-expression is always scrutinized more so than any other person in history. Michael Jordan, Tom Brady, Larry Bird, etc. did way more than what Reese did. Reasonable people can agree or disagree with Reese's and Clark's actions, but Angel Reese is not a thug, not classless, and not some slur. She is a young black lady who has the right to be unapologetically black on her terms. I think that Angel Reese refuted respectability politics. When even Caitlan Clark said that Angel Reese is right, you know that there is a double standard. People who play or know basketball knows that Angel Reese's actions are very lightweight compared to what takes place in basketball games worldwide among commentaries and signs. There is a double standard. Black people in mainstream society are treated worse than non-black people involving talking in a basketball game. Keith Olbermann and Dave Portnoy are obviously wrong for making disrespectful comments about Angel Reese.

This year is the 55th year after the unjust assassination of Dr. Martin Luther King Jr. April 4th, 1968, was a date when America was going through massive changes. Over decades after World War II, massive economic oppression, racism, deindustrialization, and imperialism existed worldwide. Dr. Martin Luther King Jr. back in 1968 was criticized by numerous conservatives for going too far and many so-called militants viewed him as not going far enough. The truth is that Dr. King was more revolutionary than his "militant" critics. Dr. King glorified democratic socialism by his own words, he opposed the Vietnam War as unjust, he told the truth that Black is Beautiful, he worked to promote the Poor People's Campaign to redistribute the wealth back to the majority of the people (in trying to end poverty, stop housing discrimination, and advance a just living for human beings), he desired the growth of black owned institutions, he wanted reparations for black Americans, and he desired a boycott of the 1968 Olympics (because of racial injustice). 

Therefore, Dr. King was a real revolutionary. During that time, Dr. King worked with Memphis sanitation workers to advance economic justice. These workers wanted a union and desired a total promotion of the dignity of work. All work has dignity, and the right of workers to be respected of their rights must be honored by word and by deed. After his prophetic I Have Been to the Mountaintop speech, he stayed at a Memphis Hotel. Dr. King came from a middle-class family in Atlanta, Georgia, but he advanced the interests of the poor and working class diligently. He sacrificed his life for black people, and he supported liberation movements of black people in Africa too (from Nigeria, Ghana, and to South Africa). He was assassinated at about 6 pm. in Memphis. The government illegally monitored Dr. King. Dr. King in his later years wanted to unite many people to fight class oppression and racial injustice. He desired a true social change in society. 

[a table of results, not part of this text]
____________
# Relaxed crystal structures (calculated, ±0.03 eV/atom)

### NdTa7O19
Space group P-6c2 (No. 188), 54 atoms in the conventional cell
Cell: a = 6.197 Å, c = 19.923 Å
Nd ×2 at 0.6667 0.3333 0.0000; neighbours 8 O at 2.42–2.60 Å
Ta ×12 at 0.6956 0.6672 0.6561; neighbours 7 O at 1.90–2.41 Å
Ta ×2 at 0.0000 0.0000 0.5000; neighbours 6 O at 1.98 Å
O ×4 at 0.6667 0.3333 0.6306; neighbours 3 Ta at 2.05 Å, 1 Nd at 2.60 Å
O ×4 at 0.0000 0.0000 0.6685; neighbours 3 Ta at 2.00 Å
O ×6 at 0.7079 0.6193 0.7500; neighbours 2 Ta at 1.90 Å
O ×12 at 0.2826 0.2378 0.4434; neighbours 2 Ta at 1.98–2.02 Å, 1 Nd at 2.42 Å
O ×12 at 0.5828 0.6665 0.1537; neighbours 3 Ta at 1.99–2.41 Å
Volume 331.3 Å³ per formula unit, formation energy -3.190 eV/atom
Same arrangement of atoms: DyTa7O19

### NdTaO4
Space group C2/c (No. 15), 24 atoms in the conventional cell
Cell: a = 7.091 Å, b = 11.167 Å, c = 5.093 Å, β = 129.63 °
Nd ×4 at 0.5000 0.8678 0.2500; neighbours 8 O at 2.36–2.53 Å
Ta ×4 at 0.0000 0.9022 0.2500; neighbours 6 O at 1.86–2.31 Å
O ×8 at 0.7657 0.9690 0.7936; neighbours 2 Ta at 1.95–2.31 Å, 2 Nd at 2.42–2.53 Å
O ×8 at 0.1516 0.7930 0.1613; neighbours 1 Ta at 1.86 Å, 2 Nd at 2.36–2.43 Å
Volume 77.7 Å³ per formula unit, formation energy -3.528 eV/atom


# Relaxed crystal structures (±3 kJ/mol per atom)

### Nd2Ta2O9
Space group P-1 (No. 2), 13 atoms in the conventional cell
Cell: a = 3.858 Å, b = 6.603 Å, c = 7.887 Å, α = 109.88 °, β = 103.91 °, γ = 92.88 °
Nd ×2 at 0.7188 0.6867 0.3869; neighbours 9 O at 2.32–2.79 Å
Ta ×2 at 0.9674 0.6932 0.9184; neighbours 6 O at 1.89–2.17 Å
O ×2 at 0.9045 0.3423 0.8395; neighbours 2 Ta at 1.95–2.17 Å, 2 Nd at 2.53–2.58 Å
O ×2 at 0.3915 0.9484 0.5476; neighbours 1 O at 1.52 Å, 3 Nd at 2.37–2.79 Å
O ×1 at 0.0000 0.0000 0.0000; neighbours 2 Ta at 1.89 Å
O ×2 at 0.4548 0.6556 0.8987; neighbours 2 Ta at 1.94 Å, 1 Nd at 2.51 Å
O ×2 at 0.8276 0.5791 0.6441; neighbours 1 Ta at 1.96 Å, 3 Nd at 2.32–2.58 Å
Volume 181.5 Å³ per formula unit, formation energy -3950 kJ/mol

---

### NdTa3O9
Space group Pc (No. 7), 130 atoms in the conventional cell
Cell: a = 11.570 Å, b = 12.426 Å, c = 14.615 Å, β = 121.68 °
Nd: neighbours 9 to 12 O at 2.39–3.32 Å
Ta: neighbours 6 O at 1.82–2.14 Å
O: neighbours 2 Ta at 1.82–2.14 Å, 0 to 3 Nd at 2.39–3.32 Å
Volume 178.8 Å³ per formula unit, formation energy -4066 kJ/mol


# Polymorphs of YbS2 (calculated, ±0.5 kcal/mol)

1) P1, 66.0 Å³ per formula unit, energy above the lowest 5.0 kcal/mol
   Yb: 7 S at 2.66–2.88 Å
   Yb: 7 S at 2.62–2.94 Å
   S: 4 Yb at 2.62–2.88 Å
   S: 1 S at 2.08 Å, 3 Yb at 2.67–2.80 Å
   S: 1 S at 2.08 Å, 3 Yb at 2.73–2.94 Å
   S: 4 Yb at 2.66–2.78 Å

2) Fddd, 61.6 Å³ per formula unit, energy above the lowest 9.5 kcal/mol
   Yb: 8 S at 2.75–2.89 Å
   S: 2 S at 2.49 Å, 4 Yb at 2.75–2.89 Å

3) P4/nmm, 55.6 Å³ per formula unit, energy above the lowest 0.0 kcal/mol
   Yb: 9 S at 2.76–2.87 Å
   S: 4 Yb at 2.87 Å
   S: 5 Yb at 2.76–2.78 Å


# Crystal structures of Li3Ti3VO8 (calculated, ±7 meV/atom)

A) P2_1, 144.2 Å³ per formula unit, energy above the lowest 14 meV/atom; a = 5.918 Å, b = 5.851 Å, c = 8.329 Å, β = 91.1 °
   Li: 6 O at 2.08–2.27 Å
   Ti: 6 O at 1.95–2.08 Å, 0 to 1 Ti at 2.78 Å
   V: 6 O at 1.98–2.00 Å
   O: 2 to 3 Ti at 1.95–2.08 Å, 2 to 3 Li at 2.08–2.27 Å, 0 to 1 V at 1.98–2.00 Å
B) C2/m, 144.8 Å³ per formula unit, energy above the lowest 0 meV/atom; a = 10.175 Å, b = 5.846 Å, c = 5.955 Å, β = 125.2 °
   Li: 6 O at 2.09–2.18 Å
   Ti: 6 O at 1.95–2.04 Å
____________

Rest in Power Brother Dr. Martin Luther King Jr.

Unrelated to the article above, simulation data:
'''
## Coordination of Pr by Br alone, 44 crystal sites (calculated)

neighbours  share
1           2%
2           2%
3           5%
4           18%
5           23%
6           32%
7           7%
8           9%
9           2%

* * *

## Lowest-energy products of mixtures of solids, 0 K

PrBr3 + DyBr3: no products of lower energy found
EuCl2 + 2 K = Eu + 2 KCl   -0.50 ± 0.1 eV

* * *

## Relaxed crystal structures (computed, ±3 kJ/mol per atom)

### Tb8Se15
Space group P1 (No. 1), 138 atoms in the conventional cell
Cell: a = 11.512 Å, b = 11.649 Å, c = 24.877 Å, α = 86.10 °, β = 87.42 °, γ = 89.52 °
Tb: neighbours 6 to 10 Se at 2.71–3.91 Å
Se: neighbours 0 to 2 Se at 2.32–2.83 Å, 3 to 5 Tb at 2.71–3.91 Å
Volume 554.2 Å³ per formula unit, formation energy -4047 kJ/mol

### Li4Co2Ni3Mn3O16
Space group P1 (No. 1), 28 atoms in the conventional cell
Cell: a = 5.580 Å, b = 5.640 Å, c = 9.118 Å, α = 89.67 °, β = 89.35 °, γ = 60.59 °
Li ×1; neighbours 4 O at 1.87–1.93 Å
Li ×1; neighbours 4 O at 1.72–1.90 Å
Li ×1; neighbours 4 O at 1.72–1.87 Å
Li ×1; neighbours 4 O at 1.87–1.93 Å
Mn ×1; neighbours 6 O at 1.88–1.93 Å, 1 Mn at 2.78 Å
Mn ×1; neighbours 6 O at 1.87–1.93 Å, 1 Mn at 2.78 Å
Mn ×1; neighbours 6 O at 1.87–1.92 Å
Co ×1; neighbours 6 O at 1.89–2.00 Å
Co ×1; neighbours 6 O at 1.88–2.01 Å
Ni ×1; neighbours 6 O at 1.84–2.06 Å
Ni ×1; neighbours 6 O at 1.85–2.04 Å
Ni ×1; neighbours 6 O at 1.85–1.94 Å
O ×1; neighbours 1 Li at 1.87 Å, 1 Mn at 1.91 Å, 1 Ni at 1.92 Å, 1 Co at 1.93 Å
O ×1; neighbours 1 Li at 1.88 Å, 2 Mn at 1.92 Å, 1 Co at 1.95 Å
O ×1; neighbours 1 Ni at 1.84 Å, 2 Mn at 1.88 Å, 1 Li at 1.93 Å
O ×1; neighbours 1 Li at 1.72 Å, 1 Ni at 1.84 Å, 2 Mn at 1.87 Å
O ×1; neighbours 1 Li at 1.72 Å, 2 Ni at 1.85 Å, 1 Mn at 1.87 Å
O ×1; neighbours 1 Li at 1.87 Å, 1 Mn at 1.92 Å, 1 Ni at 1.94 Å, 1 Co at 2.00 Å
O ×1; neighbours 1 Li at 1.87 Å, 1 Mn at 1.89 Å, 1 Co at 1.89 Å, 1 Ni at 2.04 Å
O ×1; neighbours 1 Li at 1.90 Å, 1 Mn at 1.90 Å, 1 Co at 1.93 Å, 1 Ni at 1.94 Å
O ×1; neighbours 1 Li at 1.90 Å, 2 Mn at 1.93 Å, 1 Co at 2.01 Å
O ×1; neighbours 1 Li at 1.82 Å, 1 Co at 1.89 Å, 2 Ni at 1.91–2.04 Å
O ×1; neighbours 1 Li at 1.88 Å, 1 Mn at 1.90 Å, 1 Co at 1.92 Å, 1 Ni at 1.92 Å
O ×1; neighbours 1 Li at 1.89 Å, 1 Ni at 1.90 Å, 1 Mn at 1.92 Å, 1 Co at 1.93 Å
O ×1; neighbours 2 Ni at 1.85 Å, 1 Mn at 1.87 Å, 1 Li at 1.93 Å
O ×1; neighbours 1 Li at 1.85 Å, 1 Mn at 1.88 Å, 1 Co at 1.91 Å, 1 Ni at 2.06 Å
O ×1; neighbours 1 Li at 1.87 Å, 1 Co at 1.88 Å, 2 Ni at 1.89–2.02 Å
O ×1; neighbours 1 Li at 1.86 Å, 1 Mn at 1.91 Å, 1 Ni at 1.94 Å, 1 Co at 1.94 Å
Volume 250.0 Å³ per formula unit, formation energy -4379 kJ/mol

## LiTbSe2 polymorphs (±3 kJ/mol)

1) P4/mmm, 91.3 Å³ per formula unit, energy above the lowest 31.0 kJ/mol
   Li: 6 Se at 2.77–2.87 Å
   Tb: 6 Se at 2.77–2.87 Å
   Se: 2 Li at 2.77 Å, 4 Tb at 2.87 Å
   Se: 2 Tb at 2.77 Å, 4 Li at 2.87 Å
2) R-3m, 91.0 Å³ per formula unit, energy above the lowest 0.0 kJ/mol
   Li: 6 Se at 2.82 Å
   Tb: 6 Se at 2.85 Å
   Se: 3 Li at 2.82 Å, 3 Tb at 2.85 Å
3) I4_1/amd, 92.0 Å³ per formula unit, energy above the lowest 6.8 kJ/mol
   Li: 6 Se at 2.83–2.89 Å
   Tb: 6 Se at 2.83 Å
   Se: 3 Li at 2.83–2.89 Å, 3 Tb at 2.83 Å

## MgTb2Se4 polymorphs (±1.1 kcal/mol)

a) Pnma, 182.1 Å³ per formula unit, energy above the lowest 36.4 kcal/mol; a = 8.162 Å, b = 7.518 Å, c = 11.869 Å
   Tb: 6 to 7 Se at 2.69–3.16 Å
   Mg: 4 Se at 2.42–2.57 Å
   Se: 1 Mg at 2.42–2.57 Å, 2 to 4 Tb at 2.69–3.16 Å
'''
The article goes on here.

By Timothy